A reading from the Letter of Saint James 5: 13-15:
“Is anyone among you suffering? He should pray. Is anyone in good spirits? He should sing praise. Is anyone among you sick? He should summon the presbyters of the church, and they should pray over him and anoint [him] with oil in the name of the Lord, and the prayer of faith will save the sick person, and the Lord will raise him up. If he has committed any sins, he will be forgiven.”
The Word of the Lord.
(The above reading was selectively chosen for today’s Feast, the Feast of Saint André Bessette.)
Often when we think about the Saints, we honor their courage; their willingness to suffer; or the extraordinary lengths they’ve gone to in order to spread the Gospel.
Think of people Saint Paul, Saint John of the Cross, and Saint Teresa of Calcutta.
Today’s feast, honoring Saint André Bessette, challenges that notion of “greatness” a bit. We might place André in the category of the “little” Saints, those who did nothing extraordinary in the eyes of the world … but are extraordinary in the eyes of the Church.
André was orphaned at age 12. He grew up in very poor health with almost no formal education.
But by the age of 25, he discovered his purpose: God was calling him to religious life. After initially being rejected, André was admitted into the Society of Holy Cross Priests.
He was never ordained a priest; rather, he became a religious brother, who spent his days as a doorman at Notre Dame College in Montreal. Aside from opening doors and greeting visitors, André prayed for those who were ill.
Miraculously, thousands were been healed through his intercession. He credited the healings to Saint Joseph, whom André always held a deep devotion to.
After saving up $200 by giving haircuts for 5 cents each (that’s 4,000 haircuts!), André opened a shrine to Saint Joseph on October 19, 1904. It became so popular that a basilica was later erected in its place, which you can still visit today!
Brother André died at the age of 91 on January 6, 1937. During the week that his body lay in state, an estimated 1 million people braved the Canadian cold to pay their respects.
His intercession is still sought by many today.
If you are in need of any particular healing, take the time to say the prayer of intercession to Saint André below:
Prayer to Saint André for Healing
![St André at Notre Dame in 1890](https://i0.wp.com/holycrosscongregation.org/assets/100501/300x361/andre_at_nd_in_1820.jpg?w=525&ssl=1)
Saint André,
I come to you in prayer for healing.
(state your intention)
You were no stranger to illness.
Plagued by stomach problems,
you knew suffering on a daily basis,
but you never lost faith in God.
Thousands of people have sought your healing touch
as I do today.
Pray that I might be restored to health
in body, soul and mind.
With St. Joseph as my loving Protector,
strengthen my faith and give me peace
that I might accept God’s will for me
no matter what the outcome.
Image credits: (1) Sam the Christian, Medium (2) The Catholic Register (3) holycrosscongregation.org

How many lines further on contain "isolated"?

# Computed conformers (isolated molecules, atoms numbered as in the SMILES, hydrogens last, ±0.1 kcal/mol)

## C#CC/C=C\[C@@H]1C[C@H]1CC#N

conformer: shape | ΔE (kcal/mol)
1: C2-C3-C4-C5 123°; C4-C5-C6-C7 -151°; C7-C8-C9-C10 151° | 0.00
2: C2-C3-C4-C5 -104°; C4-C5-C6-C7 116°; C7-C8-C9-C10 152° | 0.07
3: C2-C3-C4-C5 -106°; C4-C5-C6-C7 124°; C7-C8-C9-C10 36° | 0.23
4: C2-C3-C4-C5 -103°; C4-C5-C6-C7 125°; C7-C8-C9-C10 -83° | 0.94

## C#CC/C=C/[C@@H]1C[C@@H]1CC(C)=O

1: C2-C3-C4-C5 -114°; C4-C5-C6-C7 -10°; C7-C8-C9-C10 -143°; C8-C9-C10-C11 168° | 0.00
2: C2-C3-C4-C5 5°; C4-C5-C6-C7 -157°; C7-C8-C9-C10 -145°; C8-C9-C10-C11 151° | 0.03
3: C2-C3-C4-C5 120°; C4-C5-C6-C7 147°; C7-C8-C9-C10 -155°; C8-C9-C10-C11 169° | 1.22

## C#CC/C=C/[C@@H]1C[C@H]1CC(C)=O

1: C2-C3-C4-C5 0°; C4-C5-C6-C7 104°; C7-C8-C9-C10 159°; C8-C9-C10-C11 -173° | 0.00
2: C2-C3-C4-C5 120°; C4-C5-C6-C7 -151°; C7-C8-C9-C10 140°; C8-C9-C10-C11 42° | 0.06
3: C2-C3-C4-C5 122°; C4-C5-C6-C7 102°; C7-C8-C9-C10 158°; C8-C9-C10-C11 -173° | 0.56
4: C2-C3-C4-C5 -1°; C4-C5-C6-C7 -19°; C7-C8-C9-C10 144°; C8-C9-C10-C11 48° | 0.70
5: C2-C3-C4-C5 125°; C4-C5-C6-C7 -14°; C7-C8-C9-C10 144°; C8-C9-C10-C11 50° | 1.36

1